Read Books Novel

Blissful Surrender

Blissful Surrender (Bliss #3)(17)
Author: B.J. Harvey

“Baby, you didn’t reply to my text so I thought I’d head over with dessert. That’s okay, right?”

[numbers from a calculation, not part of this article]
'''
Crystal structures (calculated, ±1.2 kcal/mol per atom)

NdFe2Ge2
Space group I4/mmm (No. 139), 10 atoms in the conventional cell
Cell: a = 3.992 Å, c = 10.752 Å
Nd ×2 at 0.5000 0.5000 0.5000; neighbours 8 Ge at 3.10 Å, 8 Fe at 3.35 Å, 4 Nd at 3.99 Å
Fe ×4 at 0.5000 0.0000 0.7500; neighbours 4 Ge at 2.44 Å, 4 Fe at 2.82 Å, 4 Nd at 3.35 Å
Ge ×4 at 0.0000 0.0000 0.6190; neighbours 4 Fe at 2.44 Å, 1 Ge at 2.56 Å, 4 Nd at 3.10 Å
Volume 85.7 Å³ per formula unit, formation energy -61 kcal/mol
Same arrangement of atoms: UMn2Si2, PrAg2Ge2, YMn2Si2, CeCr2Si2

Sr7MnN6
Space group P2/c (No. 13), 56 atoms in the conventional cell
Cell: a = 11.603 Å, b = 6.608 Å, c = 13.552 Å, β = 90.17 °
Sr ×4 at 0.5397 0.7319 0.9784; neighbours 5 N at 2.56–3.43 Å
Sr ×4 at 0.9605 0.7624 0.4767; neighbours 5 N at 2.54–3.02 Å
Sr ×4 at 0.7243 0.8562 0.6237; neighbours 5 N at 2.52–3.25 Å
Sr ×4 at 0.7683 0.6483 0.1242; neighbours 5 N at 2.57–2.74 Å
Sr ×4 at 0.7953 0.6111 0.8749; neighbours 5 N at 2.45–2.90 Å
Sr ×4 at 0.7030 0.8861 0.3673; neighbours 6 N at 2.54–3.28 Å
Sr ×2 at 0.5000 0.4529 0.7500; neighbours 4 N at 2.59–2.64 Å
Sr ×2 at 0.0000 0.0642 0.2500; neighbours 4 N at 2.62–2.73 Å
Mn ×2 at 0.5000 0.9443 0.7500; neighbours 4 N at 1.99–2.01 Å
Mn ×2 at 0.0000 0.5725 0.2500; neighbours 4 N at 1.81 Å
N ×4 at 0.6311 0.7613 0.7873; neighbours 1 Mn at 2.01 Å, 5 Sr at 2.45–2.81 Å
N ×4 at 0.8813 0.7361 0.2875; neighbours 1 Mn at 1.82 Å, 5 Sr at 2.54–2.77 Å
N ×4 at 0.6658 0.5974 0.4968; neighbours 6 Sr at 2.52–2.65 Å
N ×4 at 0.8391 0.9076 0.9968; neighbours 6 Sr at 2.54–2.72 Å
N ×4 at 0.9570 0.5873 0.6479; neighbours 1 Mn at 1.81 Å, 6 Sr at 2.59–3.25 Å
N ×4 at 0.5713 0.8691 0.1529; neighbours 1 Mn at 1.99 Å, 7 Sr at 2.56–3.43 Å
Volume 259.8 Å³ per formula unit, formation energy -208 kcal/mol

ZnSO11
Space group P1 (No. 1), 52 atoms in the conventional cell
Cell: a = 6.866 Å, b = 10.033 Å, c = 11.976 Å, α = 90.27 °, β = 92.10 °, γ = 94.76 °
Zn ×1 at 0.3962 0.8560 0.7907; neighbours 5 O at 2.00–2.29 Å
Zn ×1 at 0.0643 0.1536 0.3114; neighbours 5 O at 2.01–2.29 Å
Zn ×1 at 0.3911 0.3548 0.6919; neighbours 5 O at 2.00–2.25 Å
Zn ×1 at 0.1096 0.6561 0.2226; neighbours 5 O at 2.01–2.33 Å
S ×1 at 0.3962 0.6058 0.7391; neighbours 4 O at 1.48 Å
S ×1 at 0.0911 0.4074 0.2736; neighbours 4 O at 1.48 Å
S ×1 at 0.3776 0.1037 0.7420; neighbours 4 O at 1.48 Å
S ×1 at 0.0853 0.9074 0.2587; neighbours 4 O at 1.48 Å
O ×1 at 0.0705 0.4995 0.0001; neighbours 2 O at 1.25–1.29 Å
O ×1 at 0.5555 0.4975 0.4886; neighbours 2 O at 1.24–1.30 Å
O ×1 at 0.9890 0.9861 0.5227; neighbours 2 O at 1.24–1.29 Å
O ×1 at 0.4056 0.0139 0.0075; neighbours 2 O at 1.24–1.29 Å
O ×1 at 0.9445 0.6652 0.5667; neighbours 1 O at 1.21 Å
O ×1 at 0.5523 0.3634 0.0556; neighbours 1 O at 1.21 Å
O ×1 at 0.9880 0.1042 0.9759; neighbours 1 O at 1.21 Å
O ×1 at 0.5721 0.8836 0.4538; neighbours 1 O at 1.21 Å
O ×1 at 0.4789 0.9070 0.9739; neighbours 1 O at 1.29 Å, 1 Zn at 2.29 Å
O ×1 at 0.9372 0.0960 0.4798; neighbours 1 O at 1.29 Å, 1 Zn at 2.29 Å
O ×1 at 0.4839 0.3786 0.5144; neighbours 1 O at 1.30 Å, 1 Zn at 2.25 Å
O ×1 at 0.2072 0.5702 0.0549; neighbours 1 O at 1.29 Å, 1 Zn at 2.33 Å
O ×1 at 0.2360 0.0006 0.3166; neighbours 1 S at 1.49 Å, 1 Zn at 2.01 Å
O ×1 at 0.2172 0.0061 0.7776; neighbours 1 S at 1.49 Å, 1 Zn at 2.02 Å
O ×1 at 0.9290 0.4866 0.2341; neighbours 1 S at 1.48 Å, 1 Zn at 2.03 Å
O ×1 at 0.5679 0.5267 0.7329; neighbours 1 S at 1.48 Å, 1 Zn at 2.07 Å
O ×1 at 0.3826 0.6697 0.8508; neighbours 1 S at 1.49 Å, 1 Zn at 2.00 Å
'''

Tanner, the sweet, hot as f**k, sensitive new aged guy who’s been a frequent inhabitant in my bed for the past few months. He caught my eye when I was at the academy working as a field training officer. I’d needed a work out and decided to join in with a bunch of recruits who were working their way through circuit training. When Tanner knelt in front of me and held my feet down while I did sit ups, it was one of those swoon worthy moments where our eyes met, the air crackled between us, and his huge white smile did me in.

Much to Tanner’s chagrin, I could only offer him a physical relationship, not an emotional one. We went out for a drink after work where I explained this to him. After the impromptu date, he was the perfect gentleman and walked me to my door. He then moved toward me, forcing me back until my body was flush against the wood paneling of the doorway and proceeded to kiss the shit out of me. It was soft, almost cautious at first, then the moment I opened my mouth to him, he went in for the kill. Long, languid strokes of his tongue explored my mouth with such enthusiasm and passion I was left a panting mess when he finally pulled away, resting his head against my forehead while he recovered. When I whispered in his ear asking if he wanted to come inside with me, he stood up straight and looked down at me. His eyes widened in surprise before he reached around me and pushed the door open. He gently moved me inside and shut the door behind us. I don’t think we made it to the bedroom that first time, or the second. By the third round, we were at the slow, lazy, sleepy sex stage and the bed was the most comfortable place to be.

That was the first night of many that Tanner and I ended up in bed together. We occasionally work out together, we share a meal once in a while, and we’ve attended work functions as the other’s plus one, but it’s always been a ‘friends with benefits’ situation. I didn’t go after an arrangement like the one we have, but it fits into my life perfectly. I know Tanner wants more, he’s always wanted more, and I don’t miss the looks of adoration he shoots my way when he thinks I’m not looking.

But Tanner, for all his fantastic qualities in and out of the bedroom, is not who my heart truly desires. He makes me hot, but he doesn’t make my blood boil. He has the stamina of a teenager and can provide encore performances over and over again, but he doesn’t have me panting with need, desperate to be touched and begging to be taken.

Unrelated to the piece above, simulation data:
## Mixtures of solids and their lowest-energy products at 0 K (calculated)

CdCl2 + 2 GaCl3 -> CdGa2Cl8
Formation energies (kcal/mol): CdCl2 -94; GaCl3 -125; CdGa2Cl8 -350.
ΔE = 1×(-350) − 1×(-94) − 2×(-125) = -6 ± 1.8 kcal/mol

5 PtTe + Sb2Te3 -> PtSb2 + 4 PtTe2
Formation energies (kcal/mol): PtTe -14; Sb2Te3 -13; PtSb2 -37; PtTe2 -27.
ΔE = 1×(-37) + 4×(-27) − 5×(-14) − 1×(-13) = -62 ± 10 kcal/mol

EuN + Mn: no products of lower energy found

Lu2Te3 + Na2Te: no products of lower energy found


3 Np2Se5 + 10 Ho ⟶ Np + 10 HoSe + 5 NpSe
Formation energies (kJ/mol): Np2Se5 -950.0; Ho 0.0; Np 0.0; HoSe -390.4; NpSe -315.8.
ΔE = 1×(0.0) + 10×(-390.4) + 5×(-315.8) − 3×(-950.0) − 10×(0.0) ≈ -2633 ± 110 kJ/mol

GaCl3 + YbCl3: no products of lower energy found

4 NbCl5 + 5 Hf ⟶ 4 Nb + 5 HfCl4
Formation energies (kJ/mol): NbCl5 -809.76; Hf 0.00; Nb 0.00; HfCl4 -1003.13.
ΔE = 4×(0.00) + 5×(-1003.13) − 4×(-809.76) − 5×(0.00) ≈ -1777 ± 60 kJ/mol

FeI2 + 11 PtI2 ⟶ FePt3 + 8 PtI3
Formation energies (kJ/mol): FeI2 -114.3; PtI2 -33.5; FePt3 -97.1; PtI3 -52.3.
ΔE = 1×(-97.1) + 8×(-52.3) − 1×(-114.3) − 11×(-33.5) ≈ -33 ± 30 kJ/mol


## Relaxed crystal structure (computed, from a machine-learned potential, ±1.2 kcal/mol per atom)

DyNi2Ge2
Space group I4/mmm (No. 139), 10 atoms in the conventional cell
Cell: a = 4.016 Å, c = 9.793 Å
Dy ×2 at 0.5000 0.5000 0.5000; neighbours 10 Ge at 3.10–3.65 Å, 8 Ni at 3.17 Å, 4 Dy at 4.02 Å
Ni ×4 at 0.0000 0.5000 0.7500; neighbours 4 Ge at 2.34 Å, 4 Ni at 2.84 Å, 4 Dy at 3.17 Å
Ge ×4 at 0.0000 0.0000 0.6271; neighbours 4 Ni at 2.34 Å, 1 Ge at 2.49 Å, 5 Dy at 3.10–3.65 Å
Volume 79.0 Å³ per formula unit, formation energy -89 kcal/mol
Same arrangement of atoms: NdNi2Ge2, NdRu2Si2, EuNi2Si2, GdRu2Si2


Crystal structures (calculated, ±0.05 eV/atom)

### CdNd4Si3O13
Space group P6_3 (No. 173), 42 atoms in the conventional cell
Cell: a = 9.447 Å, c = 6.932 Å
Nd ×2; neighbours 9 O at 2.46–2.57 Å
Nd ×6; neighbours 8 O at 2.26–3.01 Å
Cd ×2; neighbours 6 O at 2.29–2.35 Å
Si ×6; neighbours 4 O at 1.62 Å
O ×6; neighbours 1 Si at 1.62 Å, 1 Cd at 2.35 Å, 2 Nd at 2.46–2.54 Å
O ×6; neighbours 1 Si at 1.63 Å, 3 Nd at 2.37–2.63 Å
O ×6; neighbours 1 Si at 1.63 Å, 3 Nd at 2.36–3.01 Å
O ×2; neighbours 3 Nd at 2.26 Å
O ×6; neighbours 1 Si at 1.62 Å, 1 Cd at 2.29 Å, 2 Nd at 2.46–2.66 Å
Volume 267.9 Å³ per formula unit, formation energy -3.428 eV/atom

### NdIr2Si2
Space group I4/mmm (No. 139), 10 atoms in the conventional cell
Cell: a = 4.178 Å, c = 9.913 Å
Nd ×2; neighbours 10 Ir at 3.23–3.66 Å, 8 Si at 3.24 Å, 4 Nd at 4.18 Å
Si ×4; neighbours 4 Ir at 2.40 Å, 4 Nd at 3.24 Å
Ir ×4; neighbours 4 Si at 2.40 Å, 1 Ir at 2.60 Å, 5 Nd at 3.23–3.66 Å
Volume 86.5 Å³ per formula unit, formation energy -0.856 eV/atom
The piece goes on here.

Only one man has ever had that effect on me. And my reaction to him as well as ideas that were planted in my head that I allowed to take root, is why I ran from him all those years ago. Not that he knows that.

Having already had a memorable visit with Sean earlier in the day, when Tanner moved close to me on the couch and started stroking my bare leg, moving his fingers in tender, wide circles higher and higher, I had to put a stop to it. There was no way I could sleep with Tanner when the only man in my head was a dark haired, blue-eyed dominant who had my body burning with spoken words and unspoken promises.

So here I am, 7.30 p.m. on a Friday night, putting the final touches of my makeup on while Helen acts as the good angel on my shoulder. Sean called me yesterday afternoon saying that he had an eight o’clock reservation for us. When I tried to probe him for more information, he chuckled and called my enthusiasm endearing.

For the record, Sean chuckling … actually, anything resembling laughter from him is as rare as a Sasquatch sighting. It happens, but the occurrences are so few and far between that it’s a beautiful sight to see and hear when he did. It’s not that he was so tightly strung that he couldn’t laugh, or didn’t want to. No, the Sean of my past had an intensity about him, a presence that you felt whenever he was in the room with you. He was like a silent assassin. He would sit back and study people, trying to get a read of them without uttering a single word. And from what I’ve seen of the Sean of today, that intensity has increased tenfold with a carnal edge that is just too much to take … yet so irresistible.

“Earth to Sammmmmm,” Helen calls out teasingly as I’m snapped back into reality.

I shake my head to clear Sean from my head momentarily.

“Sam, seriously hon. Don’t overthink this. Just go with your gut. As you said, even though I don’t believe you, this is just two friends having dinner and catching up on what they’ve missed. Just be careful, okay? And whatever you do, don’t let what you did in the past stop you from doing anything now. Regret is a pointless emotion unless you learn something from it. In your case, you—”

“I learned not to listen to everything I’m told and to make up my own goddamned mind instead of listening to others,” I finish for her.

She stands up from my bed where she has been lying down and walks over to the dresser where I’m getting ready. Standing behind me, she puts her hand on my forearm and looks at me in the mirror. Her gaze softens, her eyes full of understanding. “You know …”

“Yep,” I reply. “Figured that one out after the damage had been done. But by then, I’d already seen him at the dorm party with Jennifer Murray and the rest, they say, is history. You’d remember that night. You were the one I came crying to.” I smile half-heartedly at her and she gives me a gentle squeeze of encouragement just as my front doorbell rings.

“Well, there is no Jennifer hanging around now, is there?” She wiggles her eyebrows and we both crack up laughing.

Chapter 9: “Sorry Seems To Be The Hardest Word”


All day I’ve been willing time to speed up. When I last saw Sammy she was standing in the middle of my living room looking stunned, speechless, and turned on. When I rang her yesterday to confirm dinner for tonight, she sounded surprised that I’d called so soon. Strangely enough, she never asked how I got her number. I guess she assumed I got it off Ryan.

'''
## Relaxed crystal structures (calculated, ±0.03 eV per atom)

### Na3TlCPO7
Space group P2_1/m (No. 11), 26 atoms in the conventional cell
Cell: a = 5.174 Å, b = 6.918 Å, c = 9.305 Å, β = 91.27 °
Na ×2 at 0.2394 0.2500 0.9205
Na ×4 at 0.7554 0.9945 0.7571
Tl ×2 at 0.2364 0.7500 0.6126
P ×2 at 0.2862 0.2500 0.6032
C ×2 at 0.2582 0.7500 0.9373
O ×2 at 0.7149 0.2500 0.9250
O ×2 at 0.0307 0.7500 0.8787
O ×2 at 0.4626 0.7500 0.8594
O ×4 at 0.1729 0.0739 0.6817
O ×2 at 0.5820 0.2500 0.6219
O ×2 at 0.7799 0.7500 0.5606
Volume 166.5 Å³ per formula unit, formation energy −25.50 eV per formula unit

---

### Na3VCPO7
Space group P2_1/m (No. 11), 26 atoms in the conventional cell
Cell: a = 5.129 Å, b = 6.682 Å, c = 8.847 Å, β = 91.19 °
Na ×2 at 0.7276 0.7500 0.5827
Na ×4 at 0.2470 0.5079 0.7700
V ×2 at 0.7216 0.2500 0.8450
P ×2 at 0.7890 0.7500 0.9121
C ×2 at 0.7833 0.2500 0.5590
O ×2 at 0.5567 0.2500 0.6198
O ×2 at 0.1936 0.7500 0.5841
O ×2 at 0.9852 0.2500 0.6490
O ×4 at 0.7118 0.9338 0.8159
O ×2 at 0.3453 0.2500 0.9352
O ×2 at 0.0869 0.7500 0.9399
Volume 151.6 Å³ per formula unit, formation energy −29.61 eV per formula unit

---

### Na5V2C4PO16
Space group Fdd2 (No. 43), 224 atoms in the conventional cell
Cell: a = 13.674 Å, b = 13.698 Å, c = 14.057 Å
Na ×16 at 0.9534 0.2383 0.3807
Na ×16 at 0.9886 0.2973 0.1308
Na ×8 at 0.5000 0.0000 0.3312
V ×16 at 0.6274 0.8737 0.4979
P ×8 at 0.5000 0.0000 0.1318
C ×16 at 0.5900 0.4084 0.2059
C ×16 at 0.0884 0.0899 0.0370
O ×16 at 0.1026 0.2301 0.4720
O ×16 at 0.5186 0.3904 0.2627
O ×16 at 0.1028 0.2692 0.2725
O ×16 at 0.4352 0.9354 0.1970
O ×16 at 0.6036 0.3520 0.1349
O ×16 at 0.1024 0.1486 0.1072
O ×16 at 0.4332 0.0665 0.0730
O ×16 at 0.5161 0.1048 0.4802
Volume 329.1 Å³ per formula unit, formation energy −56.71 eV per formula unit

---

### NaVCPO7
Space group P2_1 (No. 4), 22 atoms in the conventional cell
Cell: a = 5.136 Å, b = 6.169 Å, c = 8.806 Å, β = 93.33 °
Na ×2 at 0.8157 0.5493 0.7821
V ×2 at 0.2361 0.2238 0.6706
P ×2 at 0.2961 0.7332 0.5593
C ×2 at 0.3638 0.2588 0.9303
O ×2 at 0.5727 0.7561 0.9351
O ×2 at 0.1187 0.2519 0.8706
O ×2 at 0.5231 0.2638 0.8173
O ×2 at 0.2414 0.9376 0.6594
O ×2 at 0.2248 0.5439 0.6585
O ×2 at 0.8748 0.2500 0.5859
O ×2 at 0.5844 0.7337 0.5274
Volume 139.3 Å³ per formula unit, formation energy −24.02 eV per formula unit

---

### Na2VCPO7
Space group P2_1 (No. 4), 24 atoms in the conventional cell
Cell: a = 5.171 Å, b = 6.366 Å, c = 8.895 Å, β = 92.02 °
Na ×2 at 0.7124 0.7755 0.0847
Na ×2 at 0.2429 0.5326 0.2715
V ×2 at 0.7152 0.2406 0.3380
P ×2 at 0.7806 0.7466 0.4249
C ×2 at 0.7982 0.2490 0.0694
O ×2 at 0.1561 0.7316 0.0672
O ×2 at 0.5641 0.2466 0.1193
O ×2 at 0.9787 0.2650 0.1744
O ×2 at 0.7255 0.9369 0.3218
O ×2 at 0.7051 0.5574 0.3240
O ×2 at 0.3787 0.2573 0.4345
O ×2 at 0.0688 0.7330 0.4680
Volume 146.3 Å³ per formula unit, formation energy −27.67 eV per formula unit

---

### Na3VCPO7
Space group P2_1/m (No. 11), 26 atoms in the conventional cell
Cell: a = 5.266 Å, b = 6.634 Å, c = 8.749 Å, β = 91.33 °
Na ×2 at 0.0000 0.5000 0.0000
Na ×2 at 0.4442 0.7500 0.8412
Na ×2 at 0.5000 0.5000 0.5000
V ×2 at 0.0505 0.2500 0.7212
P ×2 at 0.9868 0.7500 0.6560
C ×2 at 0.5015 0.2500 0.8351
O ×2 at 0.3130 0.2500 0.9290
O ×2 at 0.7317 0.2500 0.8874
O ×4 at 0.0832 0.9343 0.7502
O ×2 at 0.4503 0.2500 0.6927
O ×2 at 0.6981 0.7500 0.6429
O ×2 at 0.1123 0.7500 0.4996
Volume 152.8 Å³ per formula unit, formation energy −29.22 eV per formula unit

---

### Na2YCPO7
'''
Back to the piece.

Speaking of my errant baby brother, he’s stuck to himself the past two days. We’ve arranged for him to return to work next Tuesday, and this weekend I’ll be sitting down with my PI to put some measures in place to protect myself in case things start to turn south. I’ve already asked him to look into Ryan’s affairs and try to find out exactly what and who we’re dealing with and I’m hoping he’ll have some answers for me when we meet.

Until then, I have the company of the delectable Miss Richards to look forward to. I’m not nervous about dinner. In fact, I’m looking forward to finding out all that has happened in her life since we broke up.
